AN: After re-watching season 1 and catching an old episode of CSI, this idea crept into my head. I also vaguely stole an idea from an old 24 episode. Points if you can guess what it is. Set some time during season 1, maybe early season 2 of Fringe. "M" rating will kick in for the next chapter or two, because I know that's why you clicked on this fic in the first place. First chapter is the setup.

Enjoy. Reviews are love,


Peter tapped his pen on the table, with his chin buried deep in the palm of his hand and his fingers doing their best to conceal the tension in his teeth. Without the support of his arm, his unhinged jaw might have dropped to the plastic tabletop with a shameless thud moments before. He was sitting in the most bizarre mission brief he had ever witnessed, and that thought alone was a whole other ironic hell.

Broyles had strung together three words that had no business cohorting in one conversation. Dunham. Brothel. Undercover.

These three words played on in an endless loop in Peter's head. His poor brain tried to make sense of them, to force them into a coherent thought, but his proverbial wheels just spun in muddy trenches. He stared at Broyles while he spoke, trying to rip some sense from this conversation and cram it into his thought process.

"Believe me when I say this, Agent Dunham. I did not want to authorize this," Broyles said, his face indecisive between disturbed and direct. "We're scraping the bottom of this god-forsaken barrel. We're running out of leads and time. We don't really have a choice. Because of the nature of the case, it falls into our jurisdiction."

Olivia sat with a furrowed brow; the fact that she didn't look like she'd been smacked headlong with a crow bar disturbed Peter.

"So, all of these career politicians dropping dead for the past three months with gaping sores all over their skin..."

"Have been traced back to this particular Vegas brothel," Broyles finished for her. "Walter turned in his analysis on the latest victim."

"Senator Beason? Walter said the sores all over his skin looked like genital warts," Olivia said evenly, although she looked like she was concealing a grimace.

Peter shuddered involuntarily, vowing to himself to invent a man-sized condom bodysuit for this trip. He would never have sex with strangers again.

"Correct. Since the senator was found in his home right outside of Boston, he has been the first victim Walter could examine within hours of his death, as you know," Broyles said. "Walter's rather unnecessarily detailed report outlines the pathology of the virus. It's like human papillomavirus on hormonally enhanced performance drugs. Anyone who contracts it will face almost certain death."

"So, we have a renegade pathologist using a venereal disease to assassinate politicians? How does he target them? How would he even infect them?" Olivia's brain was working just a furiously as Peter's, but she moving in a much more productive direction.

"According to Walter's report, our suspect managed to isolate a strand of the virus that only affects males. This particular brothel in Las Vegas caters to men who have a stripper fetish. We believe the suspect is somehow infecting the prostitutes, using them as carriers, and the clients contract the disease that way. Walter said the virus would only be contagious for 48 hours after contraction before it becomes dormant in a female. We believe our target has the resources to research the clientele, which men go in on which days and times and which girls they typically patronize."

"You think this is an inside job? The suspect works at the brothel?" Peter blurted out.

"We can't rule it out," Broyles said wearily. "You and Dunham will go undercover in this brothel, you as a patron and Dunham as an employee, so to speak."

Peter glanced at Olivia sideways, although her face was passive, he was sure he saw unadulterated terror in her green eyes.

"Dunham, I know this is asking a lot. But we're out of options," Broyles said.

They left the conference room, Peter with a tight chest and Olivia looking vaguely ill. After handing them a folder full of comprehensive documents on the case and flight tickets, Broyles had dismissed them with vague instructions to prepare for the trip. Over the next few days, Olivia's trepidation appeared to give way to her normal passive confidence. When Peter knocked on her apartment door a week later at 4 a.m. to leave for the airport, he might have even guessed that she was going on vacation if he didn't know any better. She cracked open the door, hand on a rolling suitcase, a duffel bag on her shoulder and wearing a sleepy smile.

"Hey," she rasped. Peter smiled at the lethargic husk in her voice.

"You ready to go?"

"Lead the way."

After loading up her suitcase, they set off for Logan International. Although their flight didn't leave until 7:15, Olivia had insisted on getting there before 5 a.m. so they could go over the case file and make it through security.

"Plus, the cafe in our terminal has the best bagels," she assured Peter.

She had traded her FBI black body armor for a nondescript, long-sleeve maroon shirt and sensible jeans that hugged her hips. Her hair was still vaguely damp; Peter could still smell her shampoo.

"I've been talking to Walter about his report," Peter said, reaching for a subject that knocked loose the urge to tuck her hanging strands behind her ear. "The virus almost acts like cancer on meth, the victims' organs just fail. He thinks the suspect is injecting the virus into the prostitutes, considering the profile is male and he can't be alive if he's infected."

"That makes sense," Olivia said, training her eyes on the road as Peter merged onto the ramp for I-90. "Police have reported finding track marks on the girls' inner thighs. According to Walter, it would be difficult to impossible for someone to inject themselves with drugs there without some serious consequences."

"I've also done some research on the brothel," Peter said. "It's called the Red Door, right off the strip on Sahara Avenue. According to the reviews, some pretty prominent figureheads have been spotted there. It's made up like a strip club, but it has stalls and rooms in the back for the X-rated activities."

"So, our suspect is a mad scientist with the wherewithal all to engineer a killer STD, and he's infecting prostitutes to take out his targets," Olivia's brow furrowed. "Broyles said he briefed the club owner, said the guy is protective of his employees and is being extremely cooperative. We're meeting him at 3 p.m. Our plane lands just after noon, so that gives us time to drop off our bags and grab something to eat."

Olivia yawned and stretched, her arms curling over the headrest. Peter tried not to look pathetic as he saw the thin fabric of her shirt stretch over her chest and flat torso.

"So, are you prepared to play your 'role'?" He asked slyly, his eyes holding the windshield up with determination.

"Yeah," Olivia laughed. "I even took some classes."

"What classes?" Peter felt his throat constrict as some unbidden images burst from the back of his brain. Olivia gave him a sarcastically reproving look.

"C'mon, Peter," She said, half smiling. "I'm pretty sure you can work that out for yourself."

After 30 more minutes of Olivia yawning and spewing case facts and Peter resolutely attempting to mentally deny his arousal at the thought of Olivia wearing barely anything and attached to a pole, they were dragging their bags through security. Two bagels and an hour of superficial conversation later, they were sitting on the plane. Olivia had fallen asleep, her head had slid onto Peter's shoulder. He guessed that she hadn't been sleeping much since that mission brief with Broyles a week ago. He couldn't really blame her; the stakes for this one were exceedingly high. If they were discovered or something went wrong, they were dealing with a seriously demented individual, someone who could kill quietly and passively.

After a long layover in Atlanta, the couple touched ground at McCarran International. Peter almost belly-laughed when Olivia told the car rental receptionist they were in Vegas to elope.

"Why are you smirking at me?" She asked as she drove off the lot to their hotel.

"Olivia Dunham, I could never picture you running off to Vegas to marry anybody," he laughed.

"Well, why else would you be in Vegas?" She asked indignantly.

"Oh, I dunno," he said, still suppressing a leftover chuckle. "Going undercover to bust badass pathological geniuses?"

"Shut up, Bishop," she said as she shoved her foot on the gas.

After they arrived at their Strip-adjacent hotel, Olivia checked them in before hoisting their bags up to their adjoining rooms on the 12th floor.

"Here's your key," she said, stopping in front of her own room. "I'll meet you out here in ten minutes."

Peter deposited his bags on the queen bed in his own room. He tested the mattress and changed his shirt before knocking on Olivia's door minutes later to let her know that he was ready to go. She opened the door with one hand, the other lost in the process of tying her hair in an atypically messy bun.

"Sorry, I was just getting cleaned up," she said, sounding out of breath and wearing a different, short-sleeve blue shirt. She left the door open for him as she finished her hair in an untidy loop and headed back towards her open duffel bag on her bed.

"No problem," he said, catching a glance of black lace as Olivia stuffed it bluntly into the bag before zipping it roughly and slinging it over her shoulder.

The left side of Peter's brain began screaming at the right. Peter felt a renegade train of forbidden images crash into his consciousness, images of Olivia strutting with a commanding stride in sky-scraping heels, covered in scraps of black fabric not modest enough to call itself clothing. The responsible part of Peter's mind tried to fetter the obdurate id ravaging his concentration to the boundary beyond conscience. This would be a dangerous undertaking for Olivia, he told himself. The stakes were immeasurably high.

But, holy shit, to see her shake it in black lace. An amygdaloid monster screamed in primal satisfaction from the bottom of Peter's brain. As she walked past him with an innocent smile, unknowing that she was literally undoing him with every little hint of vulnerability and unintentional sensuality, unaware of his lurch of arousal when she grazed his arm with her fingers, he wished he'd had time for a cold shower.

[Request]
Write out the material further down again, unchanged.

[Material]
<<<
# Reaction enthalpies from bond strengths, calculated (isolated molecules, 298.15 K, bond dissociation enthalpies in kJ/mol, from a machine-learned potential, ±1.9 kJ/mol)

CC(N)CC=O + ClCl -> NC(CCl)CC=O + Cl
Broken: C-H in CC(N)CC=O 428, Cl-Cl in ClCl 242
Formed: C-Cl in NC(CCl)CC=O 359, H-Cl in Cl 431
ΔH = 670 - 790 = -120 kJ/mol

CC(O)CC=O + N -> NC=O + CC(C)O
Broken: C-C in CC(O)CC=O 361, N-H in N 449
Formed: C-N in NC=O 416, C-H in CC(C)O 428
ΔH = 810 - 844 = -34 kJ/mol


Calculated reaction enthalpies from bond strengths (gas phase, 298.15 K, bond dissociation enthalpies in kcal/mol, ±0.6 kcal/mol)

CC(=O)ON1CCC(C(N)=O)C1 + N (ammonia) → CC(=O)ON + NC(=O)C1CCNC1
Broken: O-N in CC(=O)ON1CCC(C(N)=O)C1 53.7, N-H in N (ammonia) 107.2
Formed: O-N in CC(=O)ON 57.0, N-H in NC(=O)C1CCNC1 93.8
ΔH = 160.9 - 150.8 = 10.1 kcal/mol


# Geometry, calculated (gas phase, Å, at the energy minimum)

41
C14H18N6O2S
N -1.7360 -3.0129 0.5332
H 0.6880 2.5015 -2.1061
H -1.6515 1.0506 -3.3495
H -2.2257 0.2346 -1.0440
H 1.1492 -1.3525 -2.5664
H -0.5954 -1.1429 -2.4056
C 1.6981 1.3023 1.2482
H -0.4442 -1.4473 0.7589
H -0.1463 -0.3471 -4.6935
C -0.4658 -2.9285 2.3349
H -0.2268 2.2291 3.6333
C -0.0918 1.7469 -2.0213
C 0.4235 1.6424 3.0041
H -0.5822 2.2293 -4.1028
H 1.2578 0.5636 -4.1295
N 0.9516 2.1776 1.8587
H -1.2841 -4.8338 3.1118
H 2.2991 -0.3659 -0.9295
N -0.8018 -2.3052 1.1846
H -0.5413 -2.1964 4.9722
C 0.5165 0.4287 -1.4625
C 2.3001 1.5165 -0.1133
H 2.0104 2.5178 -0.4288
S 1.8232 -0.2349 2.0240
C 0.3458 -0.6163 -2.5723
H 3.3884 1.4943 -0.0517
H -2.0156 2.6346 -1.4694
O 0.4904 -2.4349 3.1732
O -0.2929 0.0927 -0.3036
N 1.9047 0.5445 -1.1238
N 0.1438 -0.4007 4.2747
C -1.1643 2.1365 -1.0073
C -0.0105 -1.6494 4.2035
C -0.6119 1.3825 -3.4190
H -0.7516 2.7797 -0.2309
C -1.2408 -4.0555 2.3732
H -1.9575 0.8551 0.5976
N -2.0082 -4.0694 1.2498
C 0.7264 0.3325 3.2501
C 0.2638 0.2088 -3.8524
C -1.5346 0.7914 -0.4030
SMILES: C(=N/c1cnc(CN[C@]23CCC[C@H]2CCO3)s1)/Oc1cnn[nH]1

41
C14H18N6O2S
H 0.7471 -3.5038 4.3919
C 2.6053 -3.2066 1.8658
H -2.2562 1.5147 -2.3798
C 0.3208 -2.9018 1.0862
N -1.0138 0.3101 -1.1416
H 1.0155 -4.7938 3.2238
N -0.8189 3.8367 -1.9975
O 1.1688 -3.4124 0.0425
C -0.6020 2.5677 -1.4778
H 1.5132 -1.0450 -0.3394
N -2.1507 5.6291 -3.4915
C -1.3871 1.4851 -1.7421
S 0.6793 2.0914 -0.3987
H 3.1902 -3.7389 2.6148
H -1.3894 -2.9164 3.2738
C -0.8934 -3.8349 2.9562
H -0.8709 8.5718 -3.3607
C -1.4129 7.6569 -3.5055
H -1.4354 -4.6784 3.3804
H -0.5126 -4.8748 1.1046
C -0.8103 -3.8777 1.4337
H 0.8278 4.7274 -1.0429
C 1.2143 -2.8203 2.3607
C 0.0484 0.4752 -0.4152
C -0.0385 4.7874 -1.6955
H -1.7392 -3.6162 0.9292
O -0.1705 6.0463 -2.1511
H 2.0021 -5.0807 0.9511
H 1.1808 -1.8110 2.7676
N -2.5159 7.5711 -4.2944
N -0.2386 -1.6357 0.7062
N -2.9634 6.3479 -4.2869
H 3.1657 -2.3263 1.5494
C 0.5801 -3.7992 3.3572
H 1.2345 -0.2296 1.2010
C -1.1772 6.4114 -2.9891
H 3.0737 -4.1214 -0.0854
H -2.2833 4.6478 -3.3152
C 0.7368 -0.6333 0.3170
H -0.8989 -1.7574 -0.0527
C 2.2746 -4.0624 0.6498
SMILES: C(=N\c1cnc(CN[C@]23CCC[C@H]2CCO3)s1)/Oc1cnn[nH]1

25
C12H8N4O
O 2.4214 -3.7066 0.4378
C -2.6968 0.7967 1.3034
C 0.5845 1.6887 -0.9680
C 3.7959 -4.1333 -1.1564
C 1.4090 -1.6288 -0.1010
C 0.3579 0.3668 -0.4861
C -2.2220 3.4125 0.3940
N 1.3086 -0.6030 -0.8567
H -4.4440 1.6070 2.2067
N 3.3495 -4.6234 -0.0251
N -0.2179 2.6822 -0.6959
C -1.5469 1.0675 0.5277
H 0.8174 -1.7542 0.8054
C -1.3101 2.3853 0.0681
H -2.8578 -0.2172 1.6403
H -4.0271 3.9126 1.4054
H -2.0164 4.4084 0.0290
>>>

[Reply]
# Reaction enthalpies from bond strengths, calculated (isolated molecules, 298.15 K, bond dissociation enthalpies in kJ/mol, from a machine-learned potential, ±1.9 kJ/mol)

CC(N)CC=O + ClCl -> NC(CCl)CC=O + Cl
Broken: C-H in CC(N)CC=O 428, Cl-Cl in ClCl 242
Formed: C-Cl in NC(CCl)CC=O 359, H-Cl in Cl 431
ΔH = 670 - 790 = -120 kJ/mol

CC(O)CC=O + N -> NC=O + CC(C)O
Broken: C-C in CC(O)CC=O 361, N-H in N 449
Formed: C-N in NC=O 416, C-H in CC(C)O 428
ΔH = 810 - 844 = -34 kJ/mol


Calculated reaction enthalpies from bond strengths (gas phase, 298.15 K, bond dissociation enthalpies in kcal/mol, ±0.6 kcal/mol)

CC(=O)ON1CCC(C(N)=O)C1 + N (ammonia) → CC(=O)ON + NC(=O)C1CCNC1
Broken: O-N in CC(=O)ON1CCC(C(N)=O)C1 53.7, N-H in N (ammonia) 107.2
Formed: O-N in CC(=O)ON 57.0, N-H in NC(=O)C1CCNC1 93.8
ΔH = 160.9 - 150.8 = 10.1 kcal/mol


# Geometry, calculated (gas phase, Å, at the energy minimum)

41
C14H18N6O2S
N -1.7360 -3.0129 0.5332
H 0.6880 2.5015 -2.1061
H -1.6515 1.0506 -3.3495
H -2.2257 0.2346 -1.0440
H 1.1492 -1.3525 -2.5664
H -0.5954 -1.1429 -2.4056
C 1.6981 1.3023 1.2482
H -0.4442 -1.4473 0.7589
H -0.1463 -0.3471 -4.6935
C -0.4658 -2.9285 2.3349
H -0.2268 2.2291 3.6333
C -0.0918 1.7469 -2.0213
C 0.4235 1.6424 3.0041
H -0.5822 2.2293 -4.1028
H 1.2578 0.5636 -4.1295
N 0.9516 2.1776 1.8587
H -1.2841 -4.8338 3.1118
H 2.2991 -0.3659 -0.9295
N -0.8018 -2.3052 1.1846
H -0.5413 -2.1964 4.9722
C 0.5165 0.4287 -1.4625
C 2.3001 1.5165 -0.1133
H 2.0104 2.5178 -0.4288
S 1.8232 -0.2349 2.0240
C 0.3458 -0.6163 -2.5723
H 3.3884 1.4943 -0.0517
H -2.0156 2.6346 -1.4694
O 0.4904 -2.4349 3.1732
O -0.2929 0.0927 -0.3036
N 1.9047 0.5445 -1.1238
N 0.1438 -0.4007 4.2747
C -1.1643 2.1365 -1.0073
C -0.0105 -1.6494 4.2035
C -0.6119 1.3825 -3.4190
H -0.7516 2.7797 -0.2309
C -1.2408 -4.0555 2.3732
H -1.9575 0.8551 0.5976
N -2.0082 -4.0694 1.2498
C 0.7264 0.3325 3.2501
C 0.2638 0.2088 -3.8524
C -1.5346 0.7914 -0.4030
SMILES: C(=N/c1cnc(CN[C@]23CCC[C@H]2CCO3)s1)/Oc1cnn[nH]1

41
C14H18N6O2S
H 0.7471 -3.5038 4.3919
C 2.6053 -3.2066 1.8658
H -2.2562 1.5147 -2.3798
C 0.3208 -2.9018 1.0862
N -1.0138 0.3101 -1.1416
H 1.0155 -4.7938 3.2238
N -0.8189 3.8367 -1.9975
O 1.1688 -3.4124 0.0425
C -0.6020 2.5677 -1.4778
H 1.5132 -1.0450 -0.3394
N -2.1507 5.6291 -3.4915
C -1.3871 1.4851 -1.7421
S 0.6793 2.0914 -0.3987
H 3.1902 -3.7389 2.6148
H -1.3894 -2.9164 3.2738
C -0.8934 -3.8349 2.9562
H -0.8709 8.5718 -3.3607
C -1.4129 7.6569 -3.5055
H -1.4354 -4.6784 3.3804
H -0.5126 -4.8748 1.1046
C -0.8103 -3.8777 1.4337
H 0.8278 4.7274 -1.0429
C 1.2143 -2.8203 2.3607
C 0.0484 0.4752 -0.4152
C -0.0385 4.7874 -1.6955
H -1.7392 -3.6162 0.9292
O -0.1705 6.0463 -2.1511
H 2.0021 -5.0807 0.9511
H 1.1808 -1.8110 2.7676
N -2.5159 7.5711 -4.2944
N -0.2386 -1.6357 0.7062
N -2.9634 6.3479 -4.2869
H 3.1657 -2.3263 1.5494
C 0.5801 -3.7992 3.3572
H 1.2345 -0.2296 1.2010
C -1.1772 6.4114 -2.9891
H 3.0737 -4.1214 -0.0854
H -2.2833 4.6478 -3.3152
C 0.7368 -0.6333 0.3170
H -0.8989 -1.7574 -0.0527
C 2.2746 -4.0624 0.6498
SMILES: C(=N\c1cnc(CN[C@]23CCC[C@H]2CCO3)s1)/Oc1cnn[nH]1

25
C12H8N4O
O 2.4214 -3.7066 0.4378
C -2.6968 0.7967 1.3034
C 0.5845 1.6887 -0.9680
C 3.7959 -4.1333 -1.1564
C 1.4090 -1.6288 -0.1010
C 0.3579 0.3668 -0.4861
C -2.2220 3.4125 0.3940
N 1.3086 -0.6030 -0.8567
H -4.4440 1.6070 2.2067
N 3.3495 -4.6234 -0.0251
N -0.2179 2.6822 -0.6959
C -1.5469 1.0675 0.5277
H 0.8174 -1.7542 0.8054
C -1.3101 2.3853 0.0681
H -2.8578 -0.2172 1.6403
H -4.0271 3.9126 1.4054
H -2.0164 4.4084 0.0290